# Input
=====
Crystal structures (computed, ±0.05 eV/atom)

### Lu2RuRh
Space group Fm-3m (No. 225), 16 atoms in the conventional cell
Cell: a = 6.613 Å
Lu ×8; neighbours 4 Rh at 2.86 Å, 4 Ru at 2.86 Å, 6 Lu at 3.31 Å
Ru ×4; neighbours 8 Lu at 2.86 Å, 6 Rh at 3.31 Å
Rh ×4; neighbours 8 Lu at 2.86 Å, 6 Ru at 3.31 Å
Volume 72.3 Å³ per formula unit, formation energy -0.727 eV/atom

---

### Bi11Se12Cl9
Space group P-1 (No. 2), 128 atoms in the conventional cell
Cell: a = 8.096 Å, b = 12.730 Å, c = 36.094 Å, α = 89.23 °, β = 89.99 °, γ = 71.47 °
Bi: neighbours 3 to 6 Se at 2.69–3.56 Å, 2 to 4 Cl at 2.85–3.37 Å
Se: neighbours 3 to 4 Bi at 2.69–3.56 Å
Cl: neighbours 3 to 5 Bi at 2.85–3.37 Å
Volume 881.6 Å³ per formula unit, formation energy -0.594 eV/atom

---

### AlH3O3
Space group P2_1/c (No. 14), 28 atoms in the conventional cell
Cell: a = 4.836 Å, b = 8.612 Å, c = 5.048 Å, β = 106.70 °
Al ×4; neighbours 6 O at 1.86–1.92 Å
H ×4; neighbours 1 O at 0.96 Å
H ×4; neighbours 1 O at 0.97 Å
H ×4; neighbours 1 O at 0.96 Å
O ×4; neighbours 1 H at 0.96 Å, 2 Al at 1.89–1.91 Å
O ×4; neighbours 1 H at 0.97 Å, 2 Al at 1.89–1.92 Å
O ×4; neighbours 1 H at 0.96 Å, 2 Al at 1.86–1.88 Å
Volume 50.3 Å³ per formula unit, formation energy -1.981 eV/atom

---

### SiO2
Space group C2/m (No. 12), 168 atoms in the conventional cell
Cell: a = 22.329 Å, b = 13.497 Å, c = 12.334 Å, β = 110.14 °
Si ×8; neighbours 4 O at 1.60 Å
Si ×8; neighbours 4 O at 1.60 Å
Si ×8; neighbours 4 O at 1.60 Å
Si ×8; neighbours 4 O at 1.59–1.61 Å
Si ×8; neighbours 4 O at 1.59–1.62 Å
Si ×8; neighbours 4 O at 1.59–1.61 Å
Si ×8; neighbours 4 O at 1.61–1.63 Å
O ×4; neighbours 2 Si at 1.61 Å
O ×4; neighbours 2 Si at 1.61 Å
O ×8; neighbours 2 Si at 1.60 Å
O ×8; neighbours 2 Si at 1.60 Å
O ×8; neighbours 2 Si at 1.61 Å
O ×8; neighbours 2 Si at 1.61 Å
O ×8; neighbours 2 Si at 1.60 Å
O ×8; neighbours 2 Si at 1.60 Å
O ×8; neighbours 2 Si at 1.60 Å
O ×4; neighbours 2 Si at 1.60 Å
O ×4; neighbours 2 Si at 1.59 Å
O ×8; neighbours 2 Si at 1.61 Å
O ×8; neighbours 2 Si at 1.61–1.63 Å
O ×4; neighbours 2 Si at 1.59 Å
O ×8; neighbours 2 Si at 1.61 Å
O ×4; neighbours 2 Si at 1.59 Å
O ×8; neighbours 2 Si at 1.61 Å
Volume 62.3 Å³ per formula unit, formation energy -3.152 eV/atom
=====

# To do
How many lines further up contain "SiO2"?

# Result
1